Starting at the line with "(0.333, 0.667,", write out the rest of the lines further on.

____________
MgY4Bi4O12 polymorphs (calculated, ±3 kcal/mol)

A) P1, 335.6 Å³ per formula unit, relative energy 7.7 kcal/mol; a = 6.294 Å, b = 6.301 Å, c = 8.513 Å, α = 95.3 °, β = 90.8 °, γ = 93.2 °
   Y: 6 O at 2.15–2.88 Å
   Mg: 4 O at 1.99–2.09 Å
   Bi: 3 to 5 O at 2.09–2.77 Å
   O: 1 to 2 Bi at 2.09–2.77 Å, 2 Y at 2.15–2.88 Å, 0 to 1 Mg at 1.99–2.09 Å
B) P1, 334.9 Å³ per formula unit, relative energy 0.0 kcal/mol; a = 6.127 Å, b = 6.288 Å, c = 8.721 Å, α = 86.1 °, β = 88.0 °, γ = 88.6 °
   Y: 6 O at 2.16–2.51 Å
   Mg: 4 O at 2.03–2.05 Å
   Bi: 4 to 5 O at 2.08–2.90 Å
   O: 1 to 2 Bi at 2.08–2.90 Å, 2 Y at 2.16–2.51 Å, 0 to 1 Mg at 2.03–2.05 Å
C) P1, 351.6 Å³ per formula unit, relative energy 14.7 kcal/mol; a = 5.656 Å, b = 5.681 Å, c = 10.985 Å, α = 88.8 °, β = 88.4 °, γ = 85.4 °
   Y: 5 to 6 O at 2.11–2.43 Å
   Mg: 3 O at 1.90–1.96 Å
   Bi: 3 to 5 O at 2.09–2.92 Å
   O: 1 to 2 Y at 2.11–2.43 Å, 0 to 2 Bi at 2.09–2.92 Å, 0 to 1 Mg at 1.90–1.96 Å


MgY5Mo2O12 polymorphs (±7 meV/atom)

1) P1, 257.1 Å³ per formula unit, energy above the lowest 71 meV/atom; a = 5.743 Å, b = 6.646 Å, c = 7.639 Å, α = 105.4 °, β = 93.2 °, γ = 111.8 °
   Y: 6 to 8 O at 2.18–3.19 Å
   Mg: 6 O at 1.97–2.52 Å
   Mo: 6 O at 1.90–2.18 Å, 1 Mo at 2.44 Å
   O: 0 to 2 Mo at 1.90–2.18 Å, 1 to 4 Y at 2.18–3.19 Å, 0 to 1 Mg at 1.97–2.52 Å

2) C2, 250.6 Å³ per formula unit, energy above the lowest 0 meV/atom; a = 12.253 Å, b = 5.809 Å, c = 7.371 Å, β = 107.2 °
   Y: 6 to 7 O at 2.15–2.47 Å
   Mg: 6 O at 2.12–2.19 Å
   Mo: 6 O at 1.95–2.26 Å, 1 Mo at 2.42 Å
   O: 0 to 1 Mg at 2.12–2.19 Å, 0 to 2 Mo at 1.95–2.26 Å, 1 to 4 Y at 2.15–2.47 Å

3) P1, 256.4 Å³ per formula unit, energy above the lowest 88 meV/atom; a = 5.713 Å, b = 6.786 Å, c = 7.489 Å, α = 105.8 °, β = 91.9 °, γ = 111.8 °
   Y: 6 to 7 O at 2.15–3.19 Å
   Mg: 6 O at 1.96–2.41 Å
   Mo: 6 O at 1.93–2.17 Å, 1 Mo at 2.43 Å
   O: 0 to 2 Mo at 1.93–2.17 Å, 1 to 4 Y at 2.15–3.19 Å, 0 to 1 Mg at 1.96–2.41 Å


MgYCu polymorphs (±0.5 kcal/mol)

1) F-43m, 78.3 Å³ per formula unit, relative energy 56.7 kcal/mol
   Y: 4 Mg at 2.94 Å, 4 Cu at 2.94 Å
   Mg: 4 Y at 2.94 Å, 6 Cu at 3.40 Å
   Cu: 4 Y at 2.94 Å, 6 Mg at 3.40 Å

2) P-62m, 63.5 Å³ per formula unit, relative energy 0.0 kcal/mol
   Y: 5 Cu at 3.00–3.07 Å, 6 Mg at 3.24–3.33 Å, 6 Y at 3.88–3.99 Å
   Mg: 4 Cu at 2.69–2.87 Å, 2 Mg at 3.12 Å, 6 Y at 3.24–3.33 Å
   Cu: 3 Mg at 2.87 Å, 6 Y at 3.00 Å
   Cu: 6 Mg at 2.69 Å, 3 Y at 3.07 Å


MgYSe3 polymorphs (±3 kJ/mol)

A) R-3, 128.0 Å³ per formula unit, relative energy 32.9 kJ/mol; a = 7.024 Å, c = 17.975 Å
   Y (0.667, 0.333, 0.680): 6 Se at 2.79–2.85 Å
   Mg (0.333, 0.667, 0.819): 6 Se at 2.63–2.80 Å
   Se (0.655, 0.679, 0.914): 2 Mg at 2.63–2.80 Å, 2 Y at 2.79–2.85 Å

B) P-1, 119.2 Å³ per formula unit, relative energy 0.0 kJ/mol; a = 5.837 Å, b = 7.058 Å, c = 7.169 Å, α = 111.6 °, β = 97.2 °, γ = 113.6 °
   Y (0.934, 0.150, 0.805): 7 Se at 2.85–3.30 Å
   Mg (0.329, 0.668, 0.500): 6 Se at 2.66–2.72 Å
   Se (0.314, 0.300, 0.197): 2 Mg at 2.66–2.69 Å, 2 Y at 2.88–2.91 Å
   Se (0.855, 0.400, 0.193): 2 Mg at 2.68–2.70 Å, 2 Y at 2.90 Å
   Se (0.335, 0.077, 0.650): 2 Mg at 2.67–2.72 Å, 3 Y at 2.85–3.30 Å
____________

   Mg (0.333, 0.667, 0.819): 6 Se at 2.63–2.80 Å
   Se (0.655, 0.679, 0.914): 2 Mg at 2.63–2.80 Å, 2 Y at 2.79–2.85 Å

B) P-1, 119.2 Å³ per formula unit, relative energy 0.0 kJ/mol; a = 5.837 Å, b = 7.058 Å, c = 7.169 Å, α = 111.6 °, β = 97.2 °, γ = 113.6 °
   Y (0.934, 0.150, 0.805): 7 Se at 2.85–3.30 Å
   Mg (0.329, 0.668, 0.500): 6 Se at 2.66–2.72 Å
   Se (0.314, 0.300, 0.197): 2 Mg at 2.66–2.69 Å, 2 Y at 2.88–2.91 Å
   Se (0.855, 0.400, 0.193): 2 Mg at 2.68–2.70 Å, 2 Y at 2.90 Å
   Se (0.335, 0.077, 0.650): 2 Mg at 2.67–2.72 Å, 3 Y at 2.85–3.30 Å